Call | Category | Comments |
LU5MT | SO LOW 10M | |
LV5V | SA HIGH ALL | In memory to Dear Frank LU1VK, big QRP contester, SK yesterday 27-10-2012 |
LY2CO | Checklog | 73 ! RIG: IC756; ANTENNA: Dipole |
LY5S | SO LOW 40M | 50W |
LY9A | SO LOW ALL | Thanks Albertas LY5R again for letting me to use His Shack and improved antennas field again. Despite of better antennas and prpagation my score is down from the last year. Perhaps it's because an opertaor getting older? |
LZ1MS | SO HIGH 10M | ONLY 10m 20m and 15m checklog |
LZ2JA | SO LOW 15M | RIG: FT-100D 100W ANT: 7-element Yagi |
M0AUG | SO LOW ALL | SD linked to the FT897 is so easy to use |
M0DZB | SO QRP 10M | Power 5W FT817 and Slim Jim |
M0MCV | SO LOW ALL | SOAB LP again. Only 30 hours this year as the contest clashed with my daughter's birthday! |
M0SME | SO LOW ALL | 100W |
M0TQR | SO LOW ALL | 100 watts |
Pasted in at this point: calculated results
## Th sulfides (calculated, ±0.04 eV per atom of the compound)

compound	S per Th	formation energy per Th (eV)	formation energy per S (eV)
ThS	1.00	-4.07	-4.07
Th2S3	1.50	-5.59	-3.73
ThS2	2.00	-6.92	-3.46
Th2S5	2.50	-7.03	-2.81

2 ThS + S -> Th2S3: -3.04 ± 0.4 eV, or -3.04 per S
Th2S3 + S -> 2 ThS2: -2.65 ± 0.5 eV, or -2.65 per S
2 ThS2 + S → Th2S5: -0.24 ± 0.6 eV, or -0.24 per S


## Th hydrides (±1.5 kcal/mol per atom of the compound)

compound: ThH2, ThH3
H per Th: 2.00, 3.00
formation energy per Th (kcal/mol): -38, -42
formation energy per H (kcal/mol): -19, -14

2 ThH2 + H2 → 2 ThH3: -8 ± 10 kcal/mol, or -4 per H


## Th tellurides (±0.9 kcal/mol per atom of the compound)

compound: ThTe, ThTe3
Te per Th: 1.00, 3.00
formation energy per Th (kcal/mol): -62, -105
formation energy per Te (kcal/mol): -62, -35

ThTe + 2 Te -> ThTe3: -43 ± 4 kcal/mol, or -22 per Te


## Th iodides

ThI2: I per Th 2.00; formation energy per Th -87 kcal/mol; formation energy per I -43 kcal/mol. ThI3: I per Th 3.00; formation energy per Th -126 kcal/mol; formation energy per I -42 kcal/mol. ThI4: I per Th 4.00; formation energy per Th -160 kcal/mol; formation energy per I -40 kcal/mol.

2 ThI2 + I2 → 2 ThI3: -79 ± 4 kcal/mol, or -39 per I
2 ThI3 + I2 → 2 ThI4: -68 ± 5 kcal/mol, or -34 per I


## Ti selenides (±0.03 eV per atom of the compound)

compound,Se per Ti,formation energy per Ti (eV),formation energy per Se (eV)
Ti9Se2,0.22,−0.62,−2.80
Ti8Se3,0.38,−1.08,−2.87
Ti2Se,0.50,−1.43,−2.85
Ti5Se4,0.80,−2.14,−2.68
TiSe,1.00,−2.61,−2.61
Ti3Se4,1.33,−3.15,−2.36
Ti2Se3,1.50,−3.34,−2.22
TiSe2,2.00,−3.69,−1.84

8 Ti9Se2 + 11 Se → 9 Ti8Se3: −32.63 ± 1.5 eV, or −2.97 per Se
Ti8Se3 + Se -> 4 Ti2Se: −2.82 ± 0.5 eV, or −2.82 per Se
5 Ti2Se + 3 Se → 2 Ti5Se4: −7.14 ± 0.7 eV, or −2.38 per Se
Ti5Se4 + Se -> 5 TiSe: −2.35 ± 0.4 eV, or −2.35 per Se
3 TiSe + Se → Ti3Se4: −1.63 ± 0.3 eV, or −1.63 per Se
Ti2Se3 + Se → 2 TiSe2: −0.70 ± 0.2 eV, or −0.70 per Se


## Ti sulfides (±0.7 kcal/mol per atom of the compound)

- Ti8S3: S per Ti 0.38, formation energy per Ti -31 kcal/mol, formation energy per S -82 kcal/mol
- Ti2S: S per Ti 0.50, formation energy per Ti -41 kcal/mol, formation energy per S -82 kcal/mol
- Ti2S3: S per Ti 1.50, formation energy per Ti -91 kcal/mol, formation energy per S -61 kcal/mol
- Ti5S8: S per Ti 1.60, formation energy per Ti -93 kcal/mol, formation energy per S -58 kcal/mol
- TiS2: S per Ti 2.00, formation energy per Ti -98 kcal/mol, formation energy per S -49 kcal/mol
- TiS3: S per Ti 3.00, formation energy per Ti -102 kcal/mol, formation energy per S -34 kcal/mol

Ti8S3 + S → 4 Ti2S: -83 ± 9 kcal/mol, or -83 per S
Ti2S + 2 S -> Ti2S3: -100 ± 4 kcal/mol, or -50 per S
5 Ti2S3 + S → 2 Ti5S8: -19 ± 20 kcal/mol, or -19 per S
Ti5S8 + 2 S → 5 TiS2: -25 ± 12 kcal/mol, or -12 per S
M1BCM | SO LOW ALL | 1st cqww ssb contest |
M1DST | SA HIGH 15M | Had radio trouble (and family QRM) so was only able to operate for a limited period |
M2H | SA HIGH 10M | Great fun with the 10M offering very good Conditions. Just like the good old days! |
M4A | MULTI-TWO | The annual Cambridge University Wireless Society entry in CQWW DX SSB is our biggest event of the year. We use it as an opportunity to show contesting to our latest recruits, many of whom are current students, whilst also inviting some recent graduates and supporters back to help us achieve a respectable score. This year was a very odd contest for us. Saturday saw fantastic conditions, and at one point we were 600k points up on our score from the same time last year. On Sunday, however, we found the bands much more flat, which meant that we lost a lot of ground, eventually finishing 1.6M points lower than last year's claimed score. Antennas were much the same as in previous years, but we used K3s instead of the FT-1000MPs we have used in the past. This was a great success, and the diversity feature was especially appreciated on the lower bands. Despite not managing to beat the English M2 record that we set last year, all seventeen operators had a great time during the weekend. Thanks for the QSOs |
M4D | SA HIGH 10M | Nice openings on both days. Sure I can do much better when I get the antenna higher. Looking forward now to CQ WW WPX! Thanks to all for the QSOs. 73 de John, G4ATA |
M7X | SA HIGH 10M | FTDX5000, 5 ele yagi @45ft, 400W into antenna |
MM0BIM | SA LOW ALL | IC7400 with 15m dipole. Good condx |
MM0BQN | Checklog | FT 2000 running 200 watts Antenna Force 12 C19XR up at 12mQSO: 28000 PH 2012-10-28 1456 MM0BQN 5914 14 VE3FWA 59 04 0 |
MM0GPZ | SA HIGH ALL | Great fun. Dipped in and out due to committemnts |
MM0XAU | SO LOW 10M | Just to take part - from SHETLAND |
MM1EJK | SO LOW ALL | First time trying |
The text is interrupted here by a data listing:
+++
# Mixtures of solids and their lowest-energy products at 0 K (computed, from a machine-learned potential)

UF6 + 2 Tl ⟶ TlF + TlUF5   -377 ± 17 kJ/mol
GeI4 + CoI2: no products of lower energy found


ZnO + Fe: no products of lower energy found
SnF4 + TbF3: no products of lower energy found
7 SnSe + 6 BaSe ⟶ Sn + Ba6Sn6Se13   −11 ± 100 kJ/mol
3 CsBr + WBr6 ⟶ CsBr3 + Cs2WBr6   −48 ± 9 kJ/mol
8 PbF4 + 3 Au ⟶ Au3F8 + 8 PbF3   −279 ± 80 kJ/mol
NdF3 + Ce ⟶ Nd + CeF3   −11 ± 10 kJ/mol
ZnF2 + AlF3: no products of lower energy found
RhBr3 + ThBr4: no products of lower energy found


2 SnS2 + 4 GeS → Ge + GeS2 + 2 SnGeS3   -13 ± 11 kcal/mol
La2Te3 + 3 Eu → 2 La + 3 EuTe   -66 ± 7 kcal/mol
RuS2 + 2 Tc → TcRu + TcS2   -2 ± 4 kcal/mol


4 AuCl3 + 3 Re -> 4 Au + 3 ReCl4
Formation energies (kcal/mol): AuCl3 -28.9; Re 0.0; Au 0.0; ReCl4 -81.6.
ΔE = 4×(0.0) + 3×(-81.6) − 4×(-28.9) − 3×(0.0) ≈ -129 ± 9 kcal/mol

9 Er2S3 + 27 GeS -> 13 Ge + 6 GeS2 + 2 Er9Ge4S21
Formation energies (kcal/mol): Er2S3 -276; GeS -14; Ge 0; GeS2 -30; Er9Ge4S21 -1363.
ΔE = 13×(0) + 6×(-30) + 2×(-1363) − 9×(-276) − 27×(-14) = -44 ± 30 kcal/mol


Fe2O3 + Ga2O3: no products of lower energy found

TcS2 + Hf -> Tc + HfS2
Formation energies (eV): TcS2 -2.07; Hf 0.00; Tc 0.00; HfS2 -5.34.
ΔE = 1×(0.00) + 1×(-5.34) − 1×(-2.07) − 1×(0.00) = -3.27 ± 0.14 eV


FeI2 + LaI3: no products of lower energy found
GeF4 + AsF3: no products of lower energy found
PrI3 + Be: no products of lower energy found
PbTe + W: no products of lower energy found
19 IrSe2 + 20 Ce → 19 Ir + 2 Ce10Se19   -9186 ± 150 kJ/mol
PrCl3 + Bi: no products of lower energy found
+++
MW2I | SO HIGH 10M | Great Conditions, didnt realise 10m could be so tiring! |
N0IBT | SO LOW 10M | Maximum output power: 30 watts |
N0SMX | SO HIGH ALL | Great Band Conditions. Lots of good signals |
N0WRK | SO LOW 15M | Great experience for a new contestor. Made contacts with many new countries for my log. Thanks for everyone's support during the contest. Max Power 100 watts |
N2FF | SA LOW 10M | I want to submit a single band ten meter low power assisted log but pleasee credit my all band contacts to YCCC. Hurricane Sandy got me at 5:30 Monday afternoon. We lost power for 52 hours. I also lost my quad and a numbner of trees into neighbors yards. Fortuantely we had no damage to the house and it's new roof only a month old. A strong gust from the east bent the mast where it came out of the tower. I had been using that mast with same antenna for 30 years. It was bent over at a 45 degree angle. It looked like I was doing reverse moon bounce on 20 meters with the quad pointed at the ground. My biggest loss was my Internet connection. CableVision was out for morethan a week and came back at 3PM on Election Day. I hope you guys accept this log. Great conditions on 10 and 15 so I elected to do a mainly 10 meter single band and see if In could make it to 1K QSOs and a million points. I'll spare you the suspense. I did not make it but I sure had fun trying. Saturday morning during the EU opening (prime time) I lost almost and hour trying to figure out why I had weird windows opening up all over the place and moving around the screen. I thought perhaps it was RF getting into the mouse or the keyboard and reset the computer a few times. Finally I decided to replace the old Focus keyboard which had had too much coffee over the years with a new Logitech wireless version sitting in the corner having never been used. That was the cure. But I lost an important hour. I spent the rest of the contest moving up and down the band map on ten meters picking off mults and new stations attempting the turn all the spots red. It's not all the easy running 100 watts but it sure is fun. I never used the MFJ voice keyer and I very tried to run. Once in a while I moved back to 15 or 20 to pick off multipliers. Sunday afternoon I really started to get tired and threw in the towel early as there was almost no new stations to work and there were no more multipliers. But more importantly the wind had picked up and there was rain spitting as the hurricane approached. It was about time to crank the tower down. Thanks to all the guys and gals around the world who hear my signal and worked me. The thrill of getting a response from a distant multiplier on the first or second call never gets old with low power. In fact I am always happen when they simply come back no matter how many calls I have made. May East Coast towers and antennas be spared in the coming storm! We still have the CW portion ahead |
N2SLO | SO LOW 10M | Due to hurricane Sandy, my contest time was reduced from last year. Conditions were very good on Saturday, with many stations from Europe. The Canadians came in late afternoon, then a few South American stations. These conditions were the same both days. The propagation was much better last year |
N2WK | SA HIGH ALL | Part Time all S&P |
N3QC | MULTI-TWO | Our club's first effort at contesting, we called this "RadioSport 101" and it gave all the opportunity to see what contesting is like. We may have made several new contesters from the interest they showed!! |
N3UM | SO HIGH ALL | I've done the CQ WW SSB every year starting in 2001, except for 2007. This year I claimed my best score since the high-sunspot years of 2001-2004 innclusive: about 658 K, just above my best previous claim of 654 K in 2010, and much better than the range of 482 K to 598 K I got in the other recent years of 2005-2011. I was also pleased to get the recent-best score this year in 20.2 hrs. operating, compared with typical times of 25 to 27 hrs. in the years since 2004. These good results were mostly achieved on 10 and 15 meters, where I was able to run at high rates for a while on Sun. (though not Sat.) I also found lots more countries on 10 and 15 m. this year than I did in recent years, more than offsetting just average Qs and mults this year on 80 thru 20 meters. Activity level was high on all bands |
N3XUD | SO HIGH ALL | Great Contest!!!! Lots of new countries worked!!! |
N4DB | SO LOW ALL | Great contest from new setup but big time problems with RFI my computer |
N4DXI | SA HIGH ALL | Halloween parties interferred with contest....oh well |
N4DXY | MULTI-ONE | Great contest... GREAT Band Conditions! |
N4KH | SO LOW ALL | 10 Meters was loads of fun. Thanks for all the QSOs |
N4PSE | SO HIGH ALL | Another fun part time effort. New amp really worked sweet. Conditions were better on Sunday from my limited observations |
N4RWH | SO LOW ALL | Great Contest! Thanks to all those who made this contest possible! 100 watts |
N5CR/7 | SO HIGH 20M | Great being back in the CQWW after 20 years of being off the air! But being in zone 3 when all the logging software defaults me to zone 4 is a pain, I think most of the DX got it right |
N5DTT | SO LOW ALL | Wow! What conditions! What fun |
N5XJ | SA HIGH 10M | Just got ON to help the more serious participants increase their scores |
N5ZC | SO HIGH 15M | First contest for the new station |
N6AJR | SO LOW ALL | Only had an hour or two, here and there, bands were great |
(calculated results from elsewhere)
# Relaxed crystal structures (computed, ±0.05 eV/atom)

WAg3
Space group Fm-3m (No. 225), 16 atoms in the conventional cell
Cell: a = 6.405 Å
Ag ×8 at 0.2500 0.7500 0.7500; neighbours 4 W at 2.77 Å, 10 Ag at 2.77–3.20 Å
Ag ×4 at 0.5000 0.5000 0.5000; neighbours 8 Ag at 2.77 Å, 6 W at 3.20 Å
W ×4 at 0.5000 0.5000 0.0000; neighbours 14 Ag at 2.77–3.20 Å
Volume 65.7 Å³ per formula unit, formation energy 0.878 eV/atom

---

Lu2Mn3Si5
Space group P4/mnc (No. 128), 40 atoms in the conventional cell
Cell: a = 10.469 Å, c = 5.334 Å
Lu ×8 at 0.0745 0.2375 0.5000; neighbours 9 Si at 2.74–3.08 Å, 7 Mn at 3.02–3.50 Å, 4 Lu at 3.68–3.85 Å
Mn ×8 at 0.3789 0.3566 0.5000; neighbours 6 Si at 2.36–2.40 Å, 2 Mn at 2.78 Å, 5 Lu at 3.02–3.50 Å
Mn ×4 at 0.0000 0.5000 0.2500; neighbours 6 Si at 2.37–2.60 Å, 2 Mn at 2.67 Å, 4 Lu at 3.15 Å
Si ×8 at 0.1758 0.6758 0.2500; neighbours 3 Mn at 2.38–2.60 Å, 2 Si at 2.50 Å, 4 Lu at 3.00–3.08 Å
Si ×4 at 0.0000 0.0000 0.2576; neighbours 4 Mn at 2.40 Å, 1 Si at 2.59 Å, 4 Lu at 2.91 Å
Si ×8 at 0.1854 0.4742 0.5000; neighbours 4 Mn at 2.36 Å, 2 Si at 2.50 Å, 3 Lu at 2.74–2.83 Å
Volume 146.1 Å³ per formula unit, formation energy -0.597 eV/atom

---

MgTa5P9O36
Space group P3c1 (No. 158), 102 atoms in the conventional cell
Cell: a = 8.634 Å, c = 22.135 Å
Mg ×2 at 0.0000 0.0000 0.6935; neighbours 6 O at 2.01–2.05 Å
Ta ×2 at 0.3333 0.6667 0.3576; neighbours 6 O at 1.92–1.98 Å
Ta ×2 at 0.3333 0.6667 0.6433; neighbours 6 O at 1.95 Å
Ta ×2 at 0.0000 0.0000 0.9775; neighbours 6 O at 1.95–1.97 Å
Ta ×2 at 0.6667 0.3333 0.0246; neighbours 6 O at 1.90–1.99 Å
Ta ×2 at 0.6667 0.3333 0.3037; neighbours 6 O at 1.90–2.01 Å
P ×6 at 0.6201 0.6721 0.2499; neighbours 4 O at 1.46–1.56 Å
P ×6 at 0.2793 0.0014 0.5861; neighbours 4 O at 1.46–1.56 Å
P ×6 at 0.9482 0.3299 0.9151; neighbours 4 O at 1.52 Å
O ×6 at 0.5149 0.6666 0.3075; neighbours 1 P at 1.55 Å, 1 Ta at 1.92 Å
O ×6 at 0.1335 0.6245 0.6961; neighbours 1 P at 1.54 Å, 1 Ta at 1.96 Å
O ×6 at 0.2123 0.0526 0.6387; neighbours 1 P at 1.46 Å, 1 Mg at 2.05 Å
O ×6 at 0.8008 0.9660 0.0279; neighbours 1 P at 1.56 Å, 1 Ta at 1.95 Å
O ×6 at 0.8633 0.3634 0.9699; neighbours 1 P at 1.52 Å, 1 Ta at 1.99 Å
O ×6 at 0.4705 0.3094 0.3589; neighbours 1 P at 1.52 Å, 1 Ta at 2.01 Å
O ×6 at 0.3478 0.4866 0.4087; neighbours 1 P at 1.53 Å, 1 Ta at 1.98 Å
O ×6 at 0.2956 0.8324 0.5941; neighbours 1 P at 1.54 Å, 1 Ta at 1.95 Å
O ×6 at 0.0550 0.8422 0.7452; neighbours 1 P at 1.46 Å, 1 Mg at 2.01 Å
O ×6 at 0.9577 0.1598 0.9252; neighbours 1 P at 1.53 Å, 1 Ta at 1.97 Å
O ×6 at 0.6840 0.1543 0.0694; neighbours 1 P at 1.56 Å, 1 Ta at 1.90 Å
O ×6 at 0.6461 0.5071 0.2570; neighbours 1 P at 1.56 Å, 1 Ta at 1.90 Å
Volume 714.5 Å³ per formula unit, formation energy -2.771 eV/atom

---

Rb2LiYF6
Space group Fm-3m (No. 225), 40 atoms in the conventional cell
Cell: a = 8.484 Å
Rb ×8 at 0.2500 0.2500 0.7500; neighbours 12 F at 3.00 Å
Li ×4 at 0.0000 0.0000 0.5000; neighbours 6 F at 2.09 Å
Y ×4 at 0.5000 0.0000 0.5000; neighbours 6 F at 2.15 Å
F ×24 at 0.7540 0.0000 0.5000; neighbours 1 Li at 2.09 Å, 1 Y at 2.15 Å, 4 Rb at 3.00 Å
Volume 152.6 Å³ per formula unit, formation energy -3.614 eV/atom

---

YbGa2
Space group P6/mmm (No. 191), 3 atoms in the conventional cell
Cell: a = 4.399 Å, c = 3.595 Å
Yb ×1 at 0.0000 0.0000 0.0000; neighbours 12 Ga at 3.11 Å, 8 Yb at 3.60–4.40 Å
Ga ×2 at 0.3333 0.6667 0.5000; neighbours 3 Ga at 2.54 Å, 6 Yb at 3.11 Å
Volume 60.2 Å³ per formula unit, formation energy -0.573 eV/atom

---

TlSO3F
(end of the data)
N6RV | SO LOW ALL | Thanks for hearing my low power station! I just want to keep the neighbors happy. Ten was incredible again. It was wall to wall beyond 29MHz. Unfortunately everyone stayed up there too long! Another disappointment is hearing all the Europeans on 40 and not being heard. I forgot how tough 20 SSB is! Ten was so easy and 15 followed close behind. 160 was wall to wall noise and 80 was noisy and the signals were weak. Biggest let down was not getting through to A73A and 7Z1SJ even when no one else was calling. Also no VU heard here either. We were hearing them LP the week before the contest and actually cracked the A73A pile up barefoot! I do not know what happened maybe a lot of splatter. Radio: Flex 5000A Antennas: 160 Shunt Fed Tower 80 Delta Loop 50 feet 40 KLM 2 El 40 66 feet 20/15/10 KT36XA 78 feet / KT34XA 52 feet Six Pack Stack Match Writelog This contest is a wake up call. I need to complete the antenna upgrades. The 40 meter beam was on the fritz, the 80 meter loop has been rotten for a long time, both triband yagis need to be cleaned up and the rotating ring needs to be serviced. The HDX589 is laying in the back yard. Both the 4 element SteppIR and the DB18E are assembled. A new loop on 80 is in order and the shunt for 160 will be completed. Next year it will be rock and roll! The Flex misbehaved through the whole contest. A 50 ohm matching resistor was left out of the design in the DDS for back matching. With the latest software the radio hangs up and the box must be shut off and the software rebooted. By next year I will have my Icom SO2R fully running. See everyone in the CW contest! It will be fantastic! |